In a world of constant updates and shifting algorithms, marketers must stay in the know.
Whether you’re an expert in Google Analytics, Instagram, or Paid Advertising, keeping up with the changes is the only way to stay ahead of the curve and drive real results.
So, what are the latest changes in the world of paid advertising? What’s the big chatter happening around GA4 and what does it mean for your business?
Jessika Phillips and Mike Gingerich decided to dive into the topic with our internal paid ads expert, Joanna Toronto for this week’s episode of Magnet Marketers.
The goal? >> Share the most important updates and information that your brand needs to know to end Q4 on a strong note.
Breaking Down Google Analytics 4:
Whether you’re new to analytics or have been using universal analytics for years, GA4 is a lot to wrap your head around.
What It Is:
Google Analytics as we know it is going away and in its place, there’s GA4.
The main difference is that with Google Analytics, tracking was based on sessions whereas, in GA4, tracking is based on ‘events’ aka actions taken on your website.
Why It’s Happening:
While we can’t say for sure, it seems that Google is shifting towards a “cookie-less” future.
With GA4, they are appealing to people who want more data privacy. And while it might be cumbersome to make the switch, it’s extremely helpful because it gives advertisers more capabilities and views that they would've had access to otherwise.
When It’s Happening:
GA4 will be the standard for analytics come June 2023, so it’s right around the corner.
The sooner you jump in and start understanding the interface, the better you’ll be as an analyzer and advertiser. Aka get started now or risk being left behind.
Who Needs To Know:
While it might sound overwhelming, everyone needs to be aware of this change - from your social media account managers to your web developer, SEO strategist, and person who runs your ads.
How To Take Action:
The most important thing to do is to get your GA4 analytics set up, even if you don’t know how to dissect the data yet.
You want to be sure that when you are ready to use the data, you have it available.
Here's how to get set up:
If you’re brand new to analytics and ready to start collecting data, you can set up analytics data collection for the first time.
If you’re currently using Universal analytics, you can add GA4 to a site with Universal Analytics.
Start to play around in a demo dashboard so that you can familiarize yourself with the interface and get comfortable using the tool.
Pro tip >> Make sure that you connect Google Search Console to your GA4 property. There’s lots of great data there.
Paid Advertising Updates In Q4 of 2022:
Whether you’re advertising on Google or Facebook, it’s important to get started early on your holiday ads.
September through December is the busiest time of year for advertisers, with Black Friday being the busiest day.
Because of the immense number of ads being submitted to virtually every platform during the holiday season, it’s critical to get started early with your paid ads strategy AND execution!
Whether that’s putting the time into staying up to date with Facebook’s Advertising Policies, setting up your Ads Manager, getting your pixel installed, creating audiences, and/or submitting creative assets… there are a lot of steps involved in a campaign.

That said, it’s worth mentioning that there’s a major difference between a boost and an ad campaign run through Ads Manager.
You definitely want to be sure that your brand is using Business Manager so that you can tap into everything that Facebook has to offer.
The reality is that right now, we’re seeing a huge rise in ad accounts getting banned* which means it’s critical to start taking the time to understand what it looks like to stay in good standing on Facebook.
*Not just a policy violation, but a full-blown ban which means you can’t run ads at all.
This means that you need to stay up to date with the rules and regulations and make sure to get everything set up early so that when it’s time to launch your ads, they are already approved inside of Facebook.
Pro tip >> Think strategically about how to create a series of ads that serves to drive awareness and drive traffic so that you’re maximizing the opportunities available during a busy time of year.
For instance, video is taking much longer to get approved, so brands must submit those assets as early as possible so that ads aren’t stuck in review when they should be running. AKA, don't wait until the last minute.
FAQs about Facebook Ads:
<<<
## Crystal structures (calculated, machine-learned potential, ±3 kJ/mol per atom)

LiBa3IrRuO9
Space group P6_3mc (No. 186), 30 atoms in the conventional cell
Cell: a = 5.755 Å, c = 14.177 Å
Ba ×2; neighbours 12 O at 2.88–2.93 Å
Ba ×2; neighbours 12 O at 2.88–2.94 Å
Ba ×2; neighbours 12 O at 2.88–2.92 Å
Li ×2; neighbours 6 O at 2.09–2.13 Å
Ir ×2; neighbours 6 O at 1.87–2.01 Å
Ru ×2; neighbours 6 O at 1.86–2.08 Å
O ×6; neighbours 1 Ir at 2.01 Å, 1 Ru at 2.08 Å, 4 Ba at 2.88–2.94 Å
O ×6; neighbours 1 Ru at 1.86 Å, 1 Li at 2.09 Å, 4 Ba at 2.88–2.92 Å
O ×6; neighbours 1 Ir at 1.87 Å, 1 Li at 2.13 Å, 4 Ba at 2.88–2.94 Å
Volume 203.3 Å³ per formula unit, formation energy -2959 kJ/mol
Same arrangement of atoms: NaBa3IrRuO9

---

LiBa2TbIrO6
Space group R3m (No. 160), 33 atoms in the conventional cell
Cell: a = 5.810 Å, c = 15.917 Å
Ba ×3; neighbours 9 O at 2.61–3.02 Å
Ba ×3; neighbours 12 O at 2.91–3.39 Å
Li ×3; neighbours 3 O at 1.86 Å
Tb ×3; neighbours 6 O at 2.14–2.37 Å
Ir ×3; neighbours 6 O at 1.99–2.07 Å
O ×9; neighbours 1 Li at 1.86 Å, 1 Ir at 2.07 Å, 1 Tb at 2.37 Å, 3 Ba at 2.61–2.91 Å
O ×9; neighbours 1 Ir at 1.99 Å, 1 Tb at 2.14 Å, 4 Ba at 2.91–3.39 Å
Volume 155.1 Å³ per formula unit, formation energy -2536 kJ/mol

---

LiBa2TbIrO6
Space group Immm (No. 71), 22 atoms in the conventional cell
Cell: a = 5.835 Å, b = 5.963 Å, c = 8.777 Å
Ba ×4; neighbours 12 O at 2.84–3.25 Å
Li ×2; neighbours 4 O at 2.00 Å
Tb ×2; neighbours 6 O at 2.17–2.34 Å
Ir ×2; neighbours 6 O at 2.00–2.05 Å
O ×8; neighbours 1 Li at 2.00 Å, 1 Ir at 2.00 Å, 1 Tb at 2.17 Å, 4 Ba at 2.84–3.25 Å
O ×4; neighbours 1 Ir at 2.05 Å, 1 Tb at 2.34 Å, 4 Ba at 2.93–3.03 Å
Volume 152.7 Å³ per formula unit, formation energy -2603 kJ/mol

---

Ba3LuIrRuO9
Space group P6_3mc (No. 186), 30 atoms in the conventional cell
Cell: a = 5.829 Å, c = 14.368 Å
Ba ×2; neighbours 12 O at 2.89–2.98 Å
Ba ×2; neighbours 12 O at 2.89–3.05 Å
Ba ×2; neighbours 12 O at 2.92–2.95 Å
Lu ×2; neighbours 6 O at 2.13–2.18 Å
Ir ×2; neighbours 6 O at 1.96–2.02 Å, 1 Ru at 2.50 Å
Ru ×2; neighbours 6 O at 1.92–2.01 Å, 1 Ir at 2.50 Å
O ×6; neighbours 1 Ru at 1.92 Å, 1 Lu at 2.18 Å, 4 Ba at 2.92–3.05 Å
O ×6; neighbours 1 Ir at 1.96 Å, 1 Lu at 2.13 Å, 4 Ba at 2.92–2.98 Å
O ×6; neighbours 1 Ru at 2.01 Å, 1 Ir at 2.02 Å, 4 Ba at 2.89–2.92 Å
Volume 211.4 Å³ per formula unit, formation energy -3542 kJ/mol
Same arrangement of atoms: Ba3DyIrRuO9, Ba3YIrRuO9, Ba3TbIrRuO9, Ba3ErRuIrO9

---

Ba6MgIr6O18
Space group P1 (No. 1), 31 atoms in the conventional cell
Cell: a = 5.616 Å, b = 5.752 Å, c = 14.779 Å, α = 88.19 °, β = 89.84 °, γ = 60.87 °
Ba ×1; neighbours 12 O at 2.62–3.59 Å
Ba ×1; neighbours 12 O at 2.60–3.31 Å
Ba ×1; neighbours 12 O at 2.69–3.45 Å
Ba ×1; neighbours 11 O at 2.77–3.16 Å
Ba ×1; neighbours 12 O at 2.65–3.33 Å
Ba ×1; neighbours 11 O at 2.43–3.32 Å
Mg ×1; neighbours 5 O at 1.95–2.04 Å
Ir ×1; neighbours 6 O at 1.95–2.03 Å
Ir ×1; neighbours 6 O at 1.92–2.17 Å
Ir ×1; neighbours 6 O at 1.99–2.06 Å
Ir ×1; neighbours 6 O at 1.97–2.17 Å
Ir ×1; neighbours 6 O at 1.98–2.06 Å
Ir ×1; neighbours 6 O at 2.01–2.15 Å
O ×1; neighbours 1 Mg at 2.01 Å, 2 Ir at 2.16 Å, 4 Ba at 2.80–3.32 Å
O ×1; neighbours 2 Ir at 2.00–2.03 Å, 4 Ba at 2.65–3.19 Å
O ×1; neighbours 1 Mg at 2.02 Å, 2 Ir at 2.06–2.14 Å, 4 Ba at 2.84–3.59 Å
O ×1; neighbours 2 Ir at 2.01–2.03 Å, 4 Ba at 2.67–3.14 Å
O ×1; neighbours 2 Ir at 2.03–2.06 Å, 4 Ba at 2.60–3.45 Å
O ×1; neighbours 2 Ir at 1.92–1.97 Å, 3 Ba at 2.76–2.85 Å
>>>
Back to the text.
Just like the algorithm for the news feed, the best practices for Facebook Ads are constantly changing.
This means that as marketers, we have to stay on top of the changes to spot opportunities for helping our brand and our clients capture attention, articulate our message, build relationships and deliver exceptional experiences.
Below are the FAQs that we see most when it comes to Facebook Ads:
Q: How many hours per month are required to manage Facebook Ads?

A: This largely depends upon the client, their product or services sold, and business goals. Not to mention, the time of year plays a big role, as September - December is the busiest advertising season. Lastly, a new account will require a lot more hours upfront to set up pixels, upload creative assets and get assets approved.
Q: How long does it take for assets to be approved?
A: For new videos and other non-stative creative, it can take up to 24 hours for ads to be approved. Similarly, any type of instant form or lead generation form campaign means that we have to manually download leads routinely. On top of all of this, it’s critical to make sure that your ad account is in good standing to avoid any bans or policy violations.
Our internal expert, Joanna, spends at least 6-10 hours per month in accounts just for maintenance-type tasks, such as reviewing policies, checking on pixels, etc.
Q: What are some ways that ad accounts can avoid bans and violations?
A: We have been seeing a lot of this lately, more than we’ve seen in quite a while, which goes back to the importance of proper account set-up and management. Facebook changes its advertising policies and community guidelines routinely, so you need to stay up to date with new rules.

While the account set-up can be time-consuming initially, setting it up properly will help you avoid getting flagged in Facebook’s system down the road. For instance, individual accounts connected to your Business Manager Ad Account should get set up with 2-Factor Authentication and abide by Facebook’s Terms of Service.
Some of the biggest offenses, or easiest categories, we’ve seen get flagged are:
- Employment Ads
- Real estate and housing Ads
- Skincare and wellness supplements using UGC and influencer marketing
Q: What can you do if your Ad Account or Business Manager gets banned?
A: This is something we want to avoid altogether, however, if it happens, we recommend contacting an agency or someone who specializes in this ASAP to help you understand the severity of the ban.
Agencies have access to dedicated Facebook Ad reps, and Facebook has really ramped up its support lines and access. Sometimes, the ban is a quick fix of removing a personal account for a business manager; sometimes it’s more complex and requires more digging.
As a general rule, it’s best to diversify your advertising efforts; you can place ads on Google, Amazon, Twitter, and TikTok, and we might be able to find that your product is better placed for ads on one of these platforms.
Q: What are best practices for the length of time to run a campaign?
A: This truly depends on the campaign type. If a campaign is doing really well and the ads haven’t shown signs of attrition yet, we recommend keeping them running while they are profitable and changing up the creative after 45 days.
If we see there is a winning creative or audience, we also might double down on those and pause others within the campaign.
Similarly, a branded campaign might run for 6 months whereas an eCommerce holiday campaign might only run for a week. Not to mention, our timeframe will vary depending on if we’re doing a/b testing, as we recommend leaving those running for 2 weeks minimum to gather enough data to determine the results of the test.
Q: What is the best way to get a campaign up and running smoothly and quickly?
A: Certain campaigns can take longer to get up than others. The most important thing is to ensure that you have all assets approved first to help cut down the approval time.
Some assets uploaded to your library take 24-48 hours to get approved, so if you want something up and running at a certain time, be sure to upload the media several days in advance.
Something we do internally is ask our clients for their photos and videos in advance. We then create mockups in the client’s ad manager to present to them for approval. When all of the last edits are done, we submit the ads before the scheduling date for review so that they can be approved before the desired launch date.
This process is especially important for campaigns where you test two different creative copies against each other. The reason is that sometimes, one photo is approved while another isn’t; if this happens, the data will be skewed because it will look like the approved photo is outperforming the other.
In summary, it can take a lot of time behind the scenes to get campaigns up and running but doing this work at the start helps ensure things go smoothly when the ads go live.
Q: How long should videos for reels and in-stream be?
A: We’re seeing a trend towards shorter videos. 5 seconds is the minimum requirement for certain placements on both platforms - Facebook and Instagram.
Some recent data also showed that videos with captions boost engagement, likely because people aren’t always watching videos with sound on. This means you want to make sure that your creative is amazing enough to capture attention to inspire someone to turn on sound OR that your story can be understood without audible words.
Q: What are some new trends or successful campaigns that we’ve seen lately?
A: We’ve seen a ton of “show don’t tell” type of ads where the ad demonstrates the problem being solved or why they are great, with few words. In action, this looks like review-based or community-supported ads such as a customer review or a product demonstration.
We love seeing more creativity implemented by brands as a way of leaning into the power of community and influencers. Brands are creating communities and giving consumers more than just a product, but a lifestyle and feeling, to purchase. The more experiential the ad, the better.
Putting It All Together:
The most important thing that a brand can do is develop a robust and diverse portfolio when it comes to paid advertising.
The more you understand your audience, the better you’ll be able to understand what platform, whether it’s Pinterest shopping ads or LinkedIn lead ads. Don’t put all of your paid ads into the Facebook basket; take the time to understand and embrace the power of other platforms such as Twitter, TikTok, and Google.
For instance, there’s so much power to Google service-based ads which can drive tons of interest and save so much money for local businesses.
To take action, you’ll want to verify your business and identity with Google for Business. Doing that will get you set up with a service account where you can get a Google guarantee which means there’s a checkmark next to your name. Hello, credibility marker! 😉
Oh, did we mention the best thing about these ads? >> A service-based ad on Google only charges you for a booking or lead submission; you don’t get charged for clicks which is incredible.
This is a surefire way to make your local business competitive, even against big brands in your local market.
Pro tip >> Take the time to get GA4 set up right now.
Turning on analytics now is the only way to start populating the data so that you can use it when the time comes.
Taking action now to set up analytics and develop a comprehensive strategy for paid ads will be a game changer for your business.
What do you think? Is your brand set up on GA4?
We’re always here to help, so feel free to reach out!